New Revelations About Slaves, Slave Trade

Trinidad Express Newspaper National News of Trinidad and Tobago
New Revelations About Slaves,
Slave Trade
David Eltis and David Richardson
January 17, 2010
Originally printed at
Most students of American history understand that a dramatic re-peopling of
North and South America began in the years after Christopher Columbus
first landed in the New World. But they may not realise that it was Africa,
not Europe, that formed the wellspring of this repopulation process.
In the three and a quarter centuries between 1492 and about 1820, four
enslaved Africans left the Old World for every European. During those years,
Africans comprised the largest forced oceanic migration in the history of the
world. Who were they? Who organised the slaving voyages? Which parts of
Africa did they come from? How did they reach the Americas? And where
exactly did they go?
Strikingly, we can now provide better answers to such questions for Africans
than we can for European migrants. The African slave trade reduced people
to commodities, but commodities generated profits, and where there were
profits there was generally good record-keeping.
Since the onset of the computer revolution in the early 1960s, early modern
business and government records have allowed historians to retrieve
information on 35,000 slave voyages from Africa to the Americas and make
the information available on the Internet. For many of these voyages, we
have rich detail on the slave ship itineraries, as well as who was put on
board, who survived and how they travelled.
A new Atlas of the Transatlantic Slave Trade draws on five decades of
research in archives around the north and south Atlantic to provide 189
detailed and sumptuously drawn maps that answer many questions.
These maps show that almost every port in the early modern Atlantic world
organised and sent out a slave voyage, and that the bigger the port, the
greater the number it sent out.
Such ubiquity suggests that before the abolitionist era, there was no moral
outrage or public disgrace associated with trading in African slaves. The
maps also show that almost half of all voyages were organised and set out
from the Americas, not Europe. As a result, bilateral (that is out and return)
itineraries were almost as common as the famous "triangular voyage"
Unrelated to the page above, a data listing:
~~~
Geometry and vibrations of O=[N+]([O-])[C@@H]1C[C@@H](S)[C@@H](C#COC(F)(F)F)[C@@H]2CNC[C@H]21, C11H13F3N2O3S (computed, isolated molecules, Å, at the energy minimum):

Frequencies (harmonic, cm-1): 8, 19, 28, 32, 60, 75, 84, 106, 118, 140, 156, 214, 221, 236, 265, 296, 302, 357, 374, 384, 399, 445, 454, 479, 507, 529, 566, 603, 610, 621, 622, 706, 713, 734, 762, 783, 844, 869, 894, 918, 933, 944, 965, 986, 991, 1002, 1078, 1093, 1100, 1126, 1137, 1157, 1174, 1194, 1211, 1213, 1222, 1240, 1254, 1266, 1281, 1292, 1307, 1314, 1327, 1336, 1344, 1360, 1371, 1372, 1381, 1407, 1414, 1427, 1450, 1497, 1525, 1532, 1610, 2371, 2705, 2988, 3006, 3019, 3028, 3049, 3053, 3085, 3093, 3094, 3103, 3124, 3585
Zero-point energy: 6.675 eV
Entropy at 298.15 K (vibrations below 60 cm^-1 counted as 60): 599.9 J/(mol K)
Rotational constants (GHz): 0.647, 0.146, 0.131

33
O=[N+]([O-])[C@@H]1C[C@@H](S)[C@@H](C#COC(F)(F)F)[C@@H]2CNC[C@H]21 C11H13F3N2O3S
O -3.201 -3.317 -0.100
N -2.074 -3.096 -0.511
O -1.341 -3.920 -1.039
C -1.535 -1.701 -0.351
C -1.235 -1.133 -1.737
C -0.603 0.261 -1.668
S -1.896 1.432 -1.134
C 0.646 0.258 -0.756
C 1.258 1.585 -0.669
C 1.735 2.683 -0.579
O 2.313 3.869 -0.500
C 1.474 4.893 -0.129
F 0.464 5.018 -0.976
F 2.192 5.990 -0.138
F 0.976 4.698 1.080
C 0.293 -0.318 0.607
C 1.413 -0.544 1.608
N 0.814 -1.494 2.566
C -0.330 -2.173 1.924
C -0.267 -1.730 0.469
H -2.328 -1.156 0.156
H -2.144 -1.095 -2.338
H -0.536 -1.810 -2.231
H -0.299 0.548 -2.673
H -1.126 2.526 -1.166
H 1.374 -0.411 -1.231
H -0.467 0.319 1.068
H 1.717 0.373 2.109
H 2.287 -0.960 1.093
H 1.495 -2.161 2.891
H -0.270 -3.255 2.038
H -1.267 -1.840 2.379
H 0.467 -2.342 -0.066
~~~
pattern based on voyages dispatched from Europe.
Within the United States, we now know that slave voyages left from almost
every port and that although Rhode Island might be well-known as a slave
trading region, it was far from synonymous with the US slave trade. New
York and Charleston, South Carolina, were also major centres.
A profile of those on board ships as well as the conditions to which they were
subjected also emerges from the pages of the Atlas. Thus, Samuel Adjai
Crowther, liberated from a slave ship as a child in 1821, became the first
Anglican African bishop and was largely responsible for creating the first
written version of the Yoruba language. Remarkably, he married Asano,
whom he had first met as a girl on the slave ship from which they were both
The Atlas also contains the story of Mahommah G Baquaqua, who was
enslaved probably in what is now western Nigeria in 1845 as a 20-year-old.
He was first taken to Recife in Brazil, and after a ship's captain purchased
him in Rio de Janeiro, he was taken to New York where he escaped, fled to
Haiti, and after returning to New York to study and then moving to Canada,
he wrote his autobiography.
For most there was no escape. As another captive, Ottobah Cuguano, wrote
~~~
**Reaction thermochemistry, calculated (isolated molecules, 298.15 K, ±0.5 kcal/mol)**

reaction                                                                    type                                                                reaction enthalpy (kcal/mol)  Gibbs energy of reaction (kcal/mol)
C1=COCCCC1 + Br (hydrogen bromide) ⇌ BrC1CCCCCO1                            reverse of the loss of hydrogen bromide                             -18.5                         -7.6
ClC1CCCCCO1 + Br (hydrogen bromide) ⇌ BrC1CCCCCO1 + Cl (hydrogen chloride)  reverse of the exchange of bromine for chlorine                     -4.2                          -4.0
ClC1(Br)CCCCCO1 + Cl (hydrogen chloride) ⇌ BrC1CCCCCO1 + ClCl (chlorine)    reverse of the chlorination of a saturated carbon                   26.9                          26.1
ClC1CCCOC(Br)C1 + Cl (hydrogen chloride) ⇌ BrC1CCCCCO1 + ClCl (chlorine)    reverse of the chlorination of a saturated carbon                   30.3                          29.8
NC1CCCCCO1 + Br (hydrogen bromide) ⇌ BrC1CCCCCO1 + N (ammonia)              reverse of the exchange of bromine for amino                        -2.5                          -3.3
NC1CCCN1 + Br (hydrogen bromide) ⇌ BrC1CCCN1 + N (ammonia)                  reverse of the exchange of bromine for amino                        -8.1                          -8.9
ClC1CCNC1Br + Cl (hydrogen chloride) ⇌ BrC1CCCN1 + ClCl (chlorine)          reverse of the chlorination of a saturated carbon                   29.4                          28.9
C1=CNCC1 + Br (hydrogen bromide) ⇌ BrC1CCCN1                                reverse of the loss of hydrogen bromide                             -19.5                         -9.4
ClC1CCCN1 + Br (hydrogen bromide) ⇌ BrC1CCCN1 + Cl (hydrogen chloride)      reverse of the exchange of bromine for chlorine                     -2.5                          -2.5
ClC1CNC(Br)C1 + Cl (hydrogen chloride) ⇌ BrC1CCCN1 + ClCl (chlorine)        reverse of the chlorination of a saturated carbon                   29.0                          28.1
ClC1CNCS1 + Br (hydrogen bromide) ⇌ BrC1CNCS1 + Cl (hydrogen chloride)      reverse of the exchange of bromine for chlorine                     -2.1                          -2.1
NC1CNCS1 + Br (hydrogen bromide) ⇌ BrC1CNCS1 + N (ammonia)                  reverse of the exchange of bromine for amino                        -3.1                          -3.8
C1=CSCN1 + Br (hydrogen bromide) ⇌ BrC1CNCS1                                reverse of the loss of hydrogen bromide                             -16.1                         -5.3
ClC1NCC(Br)S1 + Cl (hydrogen chloride) ⇌ BrC1CNCS1 + ClCl (chlorine)        reverse of the chlorination of a saturated carbon                   29.1                          28.6
ClC1(Br)CNCS1 + Cl (hydrogen chloride) ⇌ BrC1CNCS1 + ClCl (chlorine)        reverse of the chlorination of a saturated carbon                   24.0                          23.4
O=S1CNCC1Br + O (water) ⇌ BrC1CNCS1 + OO (hydrogen peroxide)                reverse of the oxidation of the sulfur atom with hydrogen peroxide  49.2                          48.0
ClC1(Br)NCCCS1 + Cl (hydrogen chloride) ⇌ BrC1NCCCS1 + ClCl (chlorine)      reverse of the chlorination of a saturated carbon                   23.9                          23.0
~~~
in 1787 in his own narrative, "the misery of that of any of the inhabitants of
Africa meet with among themselves is far inferior to those of the
inhospitable regions of misery which they meet with in the West Indies,
where their hard-hearted overseers have neither regard to the laws of God,
nor the life of their fellow men".
Some of the survivors lived on into the age of photography. Photographs of
Crowther as well Cudjoe and Abache Lewis, who arrived on the last slave
vessel to come into the US (the Clotilde in 1860) are displayed among the
maps along with stories and paintings of some of their 18th century
predecessors, such as Venture Smith and Phillis Wheatley.
The Atlas also charts more general patterns among captives such as their
age and sex and, for two regions, evidence of ethno linguistic origins. The
maps show that both mortality and voyage length in days declined over the
slave trade era, but, as with ports in Europe from which free migrants left,
risk of death was persistently greater from some regions of departure than
from others. Captives leaving from what is now eastern Nigeria were
particularly at risk with, on average, almost one fifth of those embarked
dying on the Middle Passage.
But the major contribution of the Atlas is to make it clear that the slave
trade was not a random process. Systematic connections between Africa and
the Americas can be tracked in the same way that people have been doing
for years between Europe and the Americas.
Particular ports and regions in Africa were linked via winds, currents and
political circumstances with particular islands, regions and ports in the
Americas. For example, Angola supplied four out of every five captives in the
very large branch of the trade that went to the southern cone region of
South America (Brazil, Argentina, Uruguay). The United States drew a larger
proportion of its slaves from Senegambia south to Liberia than any other
region in the Americas. And Amazonia drew almost all of its captives from
what is now Guinea-Conakry.
Where a given part of the Americas drew on a number of African regions, it
tended to do so in sequence. Thus Jamaica drew heavily on what is now
Ghana and Benin in the 17th century before switching to first eastern Nigeria
and then northern Angola and the Congo region. Such transatlantic links
bear an uncanny resemblance to the patterns established by free migrants
leaving Europe for the Americas.
Finally, the Atlas shows that the Atlantic slave trade remained strong until it
was suppressed. Like the institution of slavery, the traffic that supplied
captives did not die a natural economic death. The maps establish that in all
the major importing areas of the Americas, the volume of the traffic peaked
in the years just before its suppression. This pattern held for Brazil, the
United States, and the British Americas as a whole.
It is becoming commonplace to claim that there are more slaves in the world
today than ever and that large-scale trafficking in people continues. The
Atlas of the Transatlantic Slave Trade suggests that such claims tend to
obscure the horrors—unique in human history—of the Middle Passage from
Africa to the Americas. It is indeed hard to imagine circumstances in which
any parallel to the transatlantic slave trade could ever happen again.
David Eltis and David Richardson are co-authors of the Atlas of the
Transatlantic Slave Trade. Eltis is Robert W Woodruff professor of history at
Emory University and co-editor of the Transatlantic Slave Trade database.
Richardson is the director of the Wilberforce Institute for the Study of
Slavery and Emancipation at the University of Hull, England.